Published on November 19, 2020 by Morgan Black  
Bulldog Fund 2020
Launched in 2008, the Bulldog Investment Fund is a student-managed fund taught as a course in Samford University’s Brock School of Business. Student managers are accepted into the course each semester through an application and interview process. Once selected, undergraduate and graduate students have the opportunity to learn the science and art of investment management through confronting real market issues, discovering and analyzing real stocks, and investing real dollars of the University’s endowment currently valued at nearly $2.4 million.
The fall 2020 Bulldog Investment Fund managers are senior finance majors Alex Gibson and Mariah Host; senior finance and economics majors Josh McDonough, Cassidy Goble, Chandler Crews, Austin Falconer, Haven Voorhees and Bo Davies; senior Brock Scholar Sam Katulich; senior finance and accounting major Ashton Roetto; and Master of Business Administration (M.B.A.) students Natalia De Ugarte Munoz, Arthur Fisher and Cindy Oest.
Each student is assigned a stock market sector to oversee. These sectors include financials, energy, consumer staples, consumer discretionary, utilities, industrials, materials, information technology, communication services, health and commodities. This arrangement allows the individuals to focus on researching stocks in their own dedicated sector. Then, when a proposal is made from a student managing another sector, the entire class collectively votes on the proposal to buy, sell or hold. This allows the students to make informed decisions that are best for the overall fund.
During the fall semester the students had the opportunity to share their work with younger aspiring investors. In a presentation to Mountain Brook High School’s senior finance class, a group of Bulldog Fund managers answered questions the students had about investments. Their presentation included details about their respective roles on the fund, how they pick their investments, and overall facts about the stock market.
Goble said, “The purpose of the presentation was to familiarize them with our group and the opportunities available for Samford students. Although many of them may not ultimately enroll at Samford, we know that introducing them to the importance of investing early would still be relevant and helpful to them in the future. They seemed really excited to see that our group had beat the S&P benchmark thus far in the semester.”
Here, a few students share what they’ve learned through participating in the Bulldog Investment Fund course this semester and the real-world experience it provided them:

Haven Voorhees

This semester in the Bulldog Fund I have learned not to fear risk. I am in charge of managing $0.8 million in information technology stocks, which are precarious by nature. In the past, I was afraid to take chances on investments and always tried to diversify in order to “hedge my bets.” However, this semester I have grown in my understanding of thoroughly evaluating companies and then making “all in” decisions. Committing to an investment strategy is imperative to get the greatest return. While it is important to acknowledge the risks related to each stock, if one evaluates a company and believes there is potential for a reward that is worth the risk, invest, invest, invest!

Sam Katulich

The Bulldog Fund has taught me to have confidence in my investment decisions. As the manager for the communication services sector, volatility was a major concern for me when making investment proposals, and this issue was only compounded by the COVID-19 pandemic. During the beginning of the semester, I would second guess myself often, fearing a dip in an investment reflected poorly on how I was managing Samford's funds. However, as the semester progressed and I continued to learn and be put in situations where I would be required to make important decisions, my confidence grew, and I learned how to deal with uncertainty and bad news. Although I understand not every investment decision I make will be the correct one, I can have confidence in what I have learned and the growth I have experienced in my financial management abilities.

Unrelated to the page above, numbers from a calculation:
# Bond lengths by coordination number (computed, from a machine-learned potential)

| bond | neighbours | average length, median (Å) | average length, middle 80% (Å) | crystals | example |
| --- | --- | --- | --- | --- | --- |
| Cr–S | 6 | 2.41 | 2.38–2.46 | 348 | CoCr2S4 |
| Mo–S | 6 | 2.43 | 2.41–2.47 | 480 | Mo3WTe2S6 |
| W–S | 6 | 2.43 | 2.41–2.45 | 454 | MgMo3WTe4Se2S2 |

# Lowest-energy products of mixtures of solids, 0 K

Cr2S3 + 3 Y2S3 → 2 Y3CrS6   -5 ± 11 kcal/mol
Pm2S3 + BaS: no products of lower energy found
HfCl4 + TlCl: no products of lower energy found
CrN + Mg3N2: no products of lower energy found
Al2Se3 + NiSe: no products of lower energy found
P2S5 + Ho2S3 → 2 HoPS4   -34 ± 6 kcal/mol
PBr3 + Au: no products of lower energy found
3 PbO + 6 K → 2 KPb + K4PbO3   -126 ± 5 kcal/mol

Cr2S3 + 2 Lu -> 2 Cr + Lu2S3   -164 ± 6 kcal/mol
B2S3 + TcS2: no products of lower energy found
RbI + MgI2: no products of lower energy found
PdS2 + 2 Mg -> Pd + 2 MgS   -138 ± 4 kcal/mol
Eu2S3 + Sm -> 2 EuS + SmS   -108 ± 5 kcal/mol
RbF + 3 TbF3 -> RbTb3F10   -12 ± 2 kcal/mol
Gd2O3 + Ga: no products of lower energy found
ScF3 + Pd: no products of lower energy found
RbCl + Ti: no products of lower energy found
4 CeF4 + Th -> 4 CeF3 + ThF4   -319 ± 10 kcal/mol

Austin Falconer

This semester of the Bulldog Fund has opened my eyes even more to the world of investments than I could have guessed heading into this awesome opportunity. While I have interned as an investment analyst before, it is a completely different experience being a fund manager where your sector is on the line and your name is tied to it. In addition to exploring how my own style of investing attributes to a fund, one of the greatest benefits of the fund was coming to understand how the members around me invested and how to best manage an important responsibility selflessly for the good of the group. There is no replacement for real-world experience, and the Bulldog Fund delivers it perfectly.
To learn more about the Bulldog Investment Fund, see here.
Samford is a leading Christian university offering undergraduate programs grounded in the liberal arts with an array of nationally recognized graduate and professional schools. Founded in 1841, Samford is the 87th-oldest institution of higher learning in the United States. Samford enrolls 6,101 students from 45 states, Puerto Rico and 16 countries in its 10 academic schools: arts, arts and sciences, business, divinity, education, health professions, law, nursing, pharmacy and public health. Samford fields 17 athletic teams that compete in the tradition-rich Southern Conference and ranks 6th nationally for its Graduation Success Rate among all NCAA Division I schools.